I am in dialogue with a group of Catholic brothers and sister and we have been having a forum discussion on Unity and The Lord’s Supper. One of the key points in our discussion is the question of the Real Presence of Jesus in the Eucharist. Here is a synopsis of their position: “The biggest difference between us and one of the most freeing for me coming out of the evangelical Baptist tradition, is that we are not a Bible but a Church. There was no New Testament for the first 3 centuries of the Church. We are a Church based on the living Word, Jesus Christ himself. Eucharist for us is not merely a symbol. Jesus comes to us in the flesh every mass under the appearance of blood and wine. For us it is a sacrament where we receive grace and healing keeping us on the road to salvation. Jesus never intended the Eucharist to be symbolic, but the Church fathers attest to that. It is his body and blood literally. The other difference between us which we share, are orthodox, and some Anglicans, and the Eastern Churches is that we do not own salvation, but that salvation is a journey and a reward to those persevere in the faith. In other words, we are being purged constantly by God’s grace we receive directly through the sacraments and relationship with Christ and indirectly through devotions that prepare us for the sacraments. This we believe was instituted by Christ and passed down by his apostles to their successors.” My response has been emphasizing the finished work of Jesus, and the importance of believing in your heart and confessing with your mouth that Jesus was raised from the dead. I have also stated that whether or not The Lord is actually the Bread and Wine is up for debate, but that a man must be born again and that ritual would not save him. The responses I got were friendly but adamant that Eucharist was a Sacrament and the whole focus of the Catholic Church. I am not sure what to add to this but I am afraid that they are substituting a ceremony for a reality, however I cannot judge their hearts. My main question was what does scripture say about this and these beliefs?
Nothing is of any value as a ceremony apart from faith in our hearts. All ceremony, i.e. outward actions that we take was given so we could do them in faith. They should point us to the realities of Christ; they should never become substitutes for what He has done.
Paul identified people who lean toward legalism and ritualism as people who are weak in the faith (Romans 14). People, who lack a living relationship with Jesus, always seek something to give them a sense of reality and security. They develop rules or ceremonies in which they put their trust.
Any in depth study of the books of Romans, Galatians, or Hebrews totally reveals the vanity of such thinking. But if you reject the validity of the word of God, you can create any kind of belief system you want.
There are four common denominators of cults:
1. They reject salvation as an act of faith based on the finished work of Jesus.
2. They reject the authority of the written word of God
3. They reject the reality that Jesus came as a man, became sin and suffered in our place.
(calculated results from elsewhere)
# Tautomers, computed (isolated molecules, 298.15 K, ±1.2 to 4 kJ/mol)

tautomer A: tautomer B | ΔH (A to B) (kJ/mol) | ΔG (A to B) (kJ/mol)
OC=C1N=CC(C(F)(F)F)=N1: O=Cc1nc(C(F)(F)F)c[nH]1 | -72.8 | -73.5
O=Cc1ncc(C(F)(F)F)[nH]1: O=Cc1nc(C(F)(F)F)c[nH]1 | -11.6 | -11.7
O=CC1N=CC(C(F)(F)F)=N1: O=Cc1nc(C(F)(F)F)c[nH]1 | -115.9 | -113.4
CC(C=N)C1CCC1: CC(=CN)C1CCC1 | 5.7 | 2.7
CN(CF)C(=O)CC(=N)O: CN(CF)C(=O)CC(N)=O | -54.0 | -56.9
CN(CF)C(=O)C=C(N)O: CN(CF)C(=O)CC(N)=O | -28.4 | -34.1
CN(CF)C(O)=CC(N)=O: CN(CF)C(=O)CC(N)=O | -26.3 | -31.4
CN(CF)C(O)=CC(=N)O: CN(CF)C(=O)CC(N)=O | -88.9 | -93.8
CP(C)NC(=C(O)O)c1ccc([N+](=O)[O-])cc1: CP(C)NC(C(=O)O)c1ccc([N+](=O)[O-])cc1 | -67.4 | -71.3
C=C(O)Nc1cccc(CC(=O)O)c1: CC(=O)Nc1cccc(CC(=O)O)c1 | -99.9 | -102.5
CC(O)=Nc1cccc(C=C(O)O)c1: CC(=O)Nc1cccc(CC(=O)O)c1 | -131.8 | -133.9
CC(O)=Nc1cccc(CC(=O)O)c1: CC(=O)Nc1cccc(CC(=O)O)c1 | -39.3 | -42.4
CC(=O)Nc1cccc(C=C(O)O)c1: CC(=O)Nc1cccc(CC(=O)O)c1 | -88.6 | -89.0
CC(C)=C1C=NC(OC=O)=C(SCNS(=O)(=O)c2ccccc2)N1: CC(C)c1cnc(OC=O)c(SCNS(=O)(=O)c2ccccc2)n1 | -114.5 | -111.0
N#Cc1ccc(-c2cc(O)[nH]c2O)cc1: N#Cc1ccc(C2CC(=O)NC2=O)cc1 | -126.6 | -123.4
N#Cc1ccc(C2C=C(O)NC2=O)cc1: N#Cc1ccc(C2CC(=O)NC2=O)cc1 | -93.4 | -92.0
N#Cc1ccc(C2=C(O)NC(=O)C2)cc1: N#Cc1ccc(C2CC(=O)NC2=O)cc1 | -74.6 | -73.7
N#Cc1ccc(C2CC(=O)N=C2O)cc1: N#Cc1ccc(C2CC(=O)NC2=O)cc1 | -65.3 | -65.8
CC=CC(=N)O: CC=CC(N)=O | -45.0 | -50.5
4. They reject righteousness as a free gift, received by faith.If you want to develop your understanding of these subjects, I would recommend any of our verse-by-verse course studies from Galatians, Romans, or Hebrews from Impact International School of Ministry.
I recently did a new tape set on Healing where I go into great depth about communion; it is entitled, “Health for Body and Soul.” It will answer many of your questions. For more information about Impact International School of Ministry click here. Or e-mail us atiisom@impactministries.com